5 Truths for Overcoming a Striving for Perfection
All moms, as soon as they find out their pregnant, are pressured into a striving for perfection.
We suddenly start thinking and looking around us—deciding what perfection is and who fits that description. And we look at ourselves and determine we don’t quite measure up. Until, we see the truth.
There is no such thing as The Perfect Mom.
I had this friend that I looked up to—a mom mentor who was an older wiser mom, who seemed like she had it all together—until that one day. She messed up.
It was a beautiful morning and I hadn’t seen my friend in months. I tried to contain my excitement as I waited at our favorite coffee shop. A few minutes went by, and then a few more. It started to settle in. My friend wasn’t going to show up. No phone call or text. Just silence.
Grace or striving for perfection?
That day my friend no longer was The Perfect Mom—and to be honest she really disappointed me.
Looking back, I’m really glad it turned out the way it did because it exposed some things in my own heart.
Not only did I place my friend on The Perfect Mom Pedestal, but it revealed to me that I was holding that same high standard for myself—striving for perfection.
You can read more details in my post, Are You Living By a Standard of Grace or Perfection?
I never heard why my mom friend didn’t show up that day. Was she overwhelmed or just forgetful? I don’t think I’ll ever know, and that’s okay.
Sweet mom, we are not perfect.
That’s why we need God.
What follows is numbers from a calculation that someone left in the page.
=====
Mixtures of solids and their lowest-energy products at 0 K (computed)

IrF3 + CF4: no products of lower energy found
GeBr2 + WBr6 = GeBr4 + WBr4   -1.36 ± 0.07 eV
=====
With His help, we can live by a different set of standards. We no longer have to strive for perfection. On a practical level, we need to replace those inner thoughts of perfection with truth.
Let’s talk about 5 Truths you can tell yourself to overcome striving for perfection as a mom.

5 Truths to Overcome Striving for Perfection
1. You are only responsible for you.
You are responsible to people, but not for people and their actions.*
Others actions and decisions are not a reflection of you. An excellent book for understanding this more is Boundaries: When to Say Yes, How to Say No by Dr. Henry Cloud and Dr. John Townsend.
*Please note: I am talking about adults. This has a different context for parents of children that are under the age of 18, but I am not going to go into that here.
2. Life is about balancing, not striving for perfection.
I get asked a lot about “balance in life” from moms who are overwhelmed by all the mom life responsibilities. But you know what? A life of balance actually is a striving for perfection. Life balance simply put is not possible.
Life is always changing and is fluid. True “balance” requires absolute stillness. Conversely, as a mom, we are balancing a lot of things all at once.
As life changes—you have choices. What things will you choose to let go of and what things will you choose to pick up? The key is to choose what you want and to do those things well.
It’s a choice—you can try to do everything, but you’ll become exhausted, tired and burned out as a mom. You can’t do everything well. Ever struggle with saying no? I have in the past, but I’ve learned a little tip that’s helped me out a lot.
Grace Tip: When someone asks you to do something, give grace to yourself and the person asking. Simply say, “Wow, that sounds like an interesting opportunity. Do you mind if I think about that? When would you need to have an answer? I will get back with you by…”
Unrelated to the article above, a table of results:
~~~
# ZrPd3 polymorphs (computed, machine-learned potential, ±7 meV/atom)

1) P6_3/mmc, 62.3 Å³ per formula unit, energy above the lowest 0 meV/atom
   Zr: 12 Pd at 2.80 Å, 6 Zr at 3.97 Å
   Zr: 12 Pd at 2.80–2.83 Å, 6 Zr at 3.97 Å
   Pd: 8 Pd at 2.80 Å, 4 Zr at 2.80 Å
   Pd: 8 Pd at 2.75–2.85 Å, 4 Zr at 2.80–2.83 Å
2) Pm-3m, 62.2 Å³ per formula unit, energy above the lowest 16 meV/atom
   Zr: 12 Pd at 2.80 Å, 6 Zr at 3.96 Å
   Pd: 8 Pd at 2.80 Å, 4 Zr at 2.80 Å

---

# ZrPdSn polymorphs (±1.9 kJ/mol)

A) F-43m, 62.5 Å³ per formula unit, relative energy 0.0 kJ/mol; a = 6.299 Å
   Zr (0.500, 0.000, 0.000): 4 Pd at 2.73 Å, 6 Sn at 3.15 Å
   Sn (0.000, 0.500, 0.500): 4 Pd at 2.73 Å, 6 Zr at 3.15 Å
   Pd (0.250, 0.750, 0.750): 4 Zr at 2.73 Å, 4 Sn at 2.73 Å

B) F-43m, 65.6 Å³ per formula unit, relative energy 170.7 kJ/mol; a = 6.404 Å
   Zr (0.000, 0.000, 0.000): 4 Sn at 2.77 Å, 6 Pd at 3.20 Å
   Sn (0.750, 0.750, 0.250): 4 Zr at 2.77 Å, 4 Pd at 2.77 Å
   Pd (0.000, 0.500, 0.000): 4 Sn at 2.77 Å, 6 Zr at 3.20 Å

---

# ZrPt polymorphs (±0.3 kcal/mol)

1) Pm-3m, 36.5 Å³ per formula unit, relative energy 8.8 kcal/mol
   Zr: 8 Pt at 2.87 Å, 6 Zr at 3.32 Å
   Pt: 8 Zr at 2.87 Å, 6 Pt at 3.32 Å

2) Cmcm, 37.4 Å³ per formula unit, relative energy 0.0 kcal/mol
   Zr: 7 Pt at 2.76–2.93 Å, 10 Zr at 3.38–4.30 Å
   Pt: 7 Zr at 2.76–2.93 Å, 4 Pt at 2.84–3.38 Å

---

# ZrPtGa polymorphs (±7 meV/atom)

1) P-62c, 51.7 Å³ per formula unit, energy above the lowest 0 meV/atom; a = 7.103 Å, c = 7.094 Å
   Zr (0.387, 0.411, 0.250): 5 Pt at 2.78–2.86 Å, 6 Ga at 2.97–3.15 Å, 6 Zr at 3.52–4.00 Å
   Ga (0.267, 0.000, 0.500): 4 Pt at 2.59–2.65 Å, 6 Zr at 2.97–3.15 Å
   Pt (0.667, 0.333, 0.468): 3 Ga at 2.65 Å, 6 Zr at 2.78–2.86 Å, 1 Pt at 3.09 Å
   Pt (0.000, 0.000, 0.250): 6 Ga at 2.59 Å, 3 Zr at 2.84 Å
2) P-62m, 51.8 Å³ per formula unit, energy above the lowest 14 meV/atom; a = 7.090 Å, c = 3.572 Å
   Zr (0.398, 0.398, 0.500): 5 Pt at 2.81 Å, 6 Ga at 2.99–3.06 Å, 6 Zr at 3.57–3.76 Å
   Ga (0.736, 0.736, 0.000): 4 Pt at 2.59–2.64 Å, 6 Zr at 2.99–3.06 Å
   Pt (0.667, 0.333, 0.000): 3 Ga at 2.64 Å, 6 Zr at 2.81 Å
   Pt (0.000, 0.000, 0.500): 6 Ga at 2.59 Å, 3 Zr at 2.82 Å

---

# ZrRhSb polymorphs

1) F-43m, 66.9 Å³ per formula unit, relative energy 898 meV/atom; a = 6.443 Å
   Zr (0.250, 0.750, 0.750): 4 Rh at 2.79 Å, 4 Sb at 2.79 Å
   Sb (0.000, 0.000, 0.000): 4 Zr at 2.79 Å, 6 Rh at 3.22 Å
   Rh (0.500, 0.000, 0.000): 4 Zr at 2.79 Å, 6 Sb at 3.22 Å
2) F-43m, 60.9 Å³ per formula unit, relative energy 0 meV/atom; a = 6.247 Å
   Zr (0.000, 0.000, 0.500): 4 Rh at 2.70 Å, 6 Sb at 3.12 Å
   Sb (0.500, 0.000, 0.500): 4 Rh at 2.70 Å, 6 Zr at 3.12 Å
   Rh (0.250, 0.750, 0.750): 4 Sb at 2.70 Å, 4 Zr at 2.70 Å

---

# ZrRu2Ga polymorphs (±3 kJ/mol)

a) Fm-3m, 60.7 Å³ per formula unit, relative energy 0.0 kJ/mol; a = 6.239 Å
   Zr (0.500, 0.000, 0.000): 8 Ru at 2.70 Å, 6 Ga at 3.12 Å
   Ga (0.500, 0.500, 0.000): 8 Ru at 2.70 Å, 6 Zr at 3.12 Å
   Ru (0.250, 0.750, 0.250): 4 Zr at 2.70 Å, 4 Ga at 2.70 Å, 6 Ru at 3.12 Å

b) Cm, 61.4 Å³ per formula unit, relative energy 62.5 kJ/mol; a = 9.792 Å, b = 3.215 Å, c = 4.214 Å, β = 112.3 °
   Zr (0.503, 0.000, 0.522): 8 Ru at 2.62–3.30 Å, 4 Ga at 2.91–3.04 Å, 4 Zr at 3.22–4.21 Å
   Ga (0.738, 0.000, 0.216): 7 Ru at 2.65–2.98 Å, 4 Zr at 2.91–3.04 Å
   Ru (0.756, 0.500, 0.731): 4 Ga at 2.65 Å, 6 Ru at 2.78–3.22 Å, 4 Zr at 2.80–3.30 Å
   Ru (0.503, 0.500, 0.031): 4 Zr at 2.62–2.68 Å, 3 Ga at 2.67–2.98 Å, 6 Ru at 2.78–3.22 Å

-----
~~~
(end of the data)
Make sure that you give them a firm time/day that you will give them your answer, and then do it. By handling a situation this way, you get to really take time to think about the situation. You remove the pressure of making a decision in the moment. It honors the person by thanking them and it shows them that your time and their time has value.
3. You are not a failure. Failure is an event.
I learned this from the wise Zig Ziglar. It’s a very freeing realization. We all make mistakes whether it be a wrong choice or accidentally spilling the milk. Again, we are not perfect!
I have a friend who would say to her kids, “Glad we got that over with for the day!” Don’t let your mistakes hold you back or weigh you down. Remember that you either win with your choices—or you learn.
4. Today is a gift.
The piece is interrupted here by a data listing:
<<<
Relaxed crystal structure (calculated, machine-learned potential, ±0.7 kcal/mol per atom)

CdO2
Space group Pa-3 (No. 205), 12 atoms in the conventional cell
Cell: a = 5.278 Å
Cd ×4 at 0.5000 0.0000 0.0000
O ×8 at 0.0818 0.4182 0.5818
Volume 36.8 Å³ per formula unit, formation energy -53 kcal/mol

-----

# Crystal structures (computed, machine-learned potential, ±1.2 kcal/mol per atom)

W2Cl4O7
Space group P1 (No. 1), 52 atoms in the conventional cell
Cell: a = 10.120 Å, b = 10.729 Å, c = 11.089 Å, α = 90.14 °, β = 90.13 °, γ = 114.00 °
W ×1 at 0.3931 0.6143 0.6665; neighbours 3 O at 1.68–1.99 Å, 2 Cl at 2.27–2.30 Å
W ×1 at 0.8875 0.1099 0.1713; neighbours 3 O at 1.68–2.00 Å, 2 Cl at 2.26–2.28 Å
W ×1 at 0.0873 0.8891 0.1589; neighbours 4 O at 1.69–2.17 Å, 2 Cl at 2.30–2.47 Å
W ×1 at 0.6234 0.4196 0.6769; neighbours 4 O at 1.69–2.26 Å, 2 Cl at 2.27–2.40 Å
W ×1 at 0.1227 0.9189 0.8235; neighbours 4 O at 1.69–2.26 Å, 2 Cl at 2.27–2.40 Å
W ×1 at 0.5869 0.3885 0.3412; neighbours 4 O at 1.69–2.17 Å, 2 Cl at 2.30–2.47 Å
W ×1 at 0.3866 0.6094 0.3289; neighbours 3 O at 1.68–2.00 Å, 2 Cl at 2.26–2.28 Å
W ×1 at 0.8926 0.1140 0.8336; neighbours 3 O at 1.68–1.99 Å, 2 Cl at 2.27–2.30 Å
Cl ×1 at 0.1616 0.5933 0.6534; neighbours 1 W at 2.27 Å
Cl ×1 at 0.8590 0.3006 0.1103; neighbours 1 W at 2.28 Å
Cl ×1 at 0.0552 0.6643 0.1560; neighbours 1 W at 2.30 Å
Cl ×1 at 0.7912 0.3311 0.6028; neighbours 1 W at 2.40 Å
Cl ×1 at 0.2911 0.8311 0.8982; neighbours 1 W at 2.40 Å
Cl ×1 at 0.5566 0.1644 0.3439; neighbours 1 W at 2.30 Å
Cl ×1 at 0.3592 0.8006 0.3910; neighbours 1 W at 2.28 Å
Cl ×1 at 0.6615 0.0941 0.8463; neighbours 1 W at 2.27 Å
Cl ×1 at 0.3446 0.5268 0.8589; neighbours 1 W at 2.30 Å
Cl ×1 at 0.9422 0.1984 0.3593; neighbours 1 W at 2.26 Å
Cl ×1 at 0.0400 0.8631 0.3776; neighbours 1 W at 2.47 Å
Cl ×1 at 0.7575 0.4838 0.8481; neighbours 1 W at 2.27 Å
Cl ×1 at 0.2572 0.9830 0.6534; neighbours 1 W at 2.27 Å
Cl ×1 at 0.5389 0.3607 0.1221; neighbours 1 W at 2.47 Å
Cl ×1 at 0.4413 0.6980 0.1416; neighbours 1 W at 2.26 Å
Cl ×1 at 0.8429 0.0259 0.6409; neighbours 1 W at 2.30 Å
O ×1 at 0.4868 0.7832 0.6832; neighbours 1 W at 1.68 Å
O ×1 at 0.7226 0.9858 0.1942; neighbours 1 W at 1.68 Å
O ×1 at 0.2681 0.9680 0.1813; neighbours 1 W at 1.69 Å
O ×1 at 0.4891 0.2742 0.7261; neighbours 1 W at 1.69 Å
O ×1 at 0.9889 0.7732 0.7730; neighbours 1 W at 1.69 Å
O ×1 at 0.7675 0.4686 0.3190; neighbours 1 W at 1.69 Å
O ×1 at 0.2211 0.4862 0.3051; neighbours 1 W at 1.68 Å
O ×1 at 0.9870 0.2828 0.8175; neighbours 1 W at 1.68 Å
O ×1 at 0.2172 0.2950 0.6203; neighbours 1 O at 1.21 Å
O ×1 at 0.1872 0.3144 0.0803; neighbours 1 O at 1.21 Å
O ×1 at 0.8720 0.7658 0.2243; neighbours 1 W at 2.17 Å
O ×1 at 0.8345 0.5652 0.5965; neighbours 1 W at 2.26 Å
O ×1 at 0.3341 0.0652 0.9043; neighbours 1 W at 2.26 Å
O ×1 at 0.3717 0.2643 0.2746; neighbours 1 W at 2.17 Å
O ×1 at 0.6866 0.8123 0.4191; neighbours 1 O at 1.21 Å
O ×1 at 0.7264 0.7522 0.9771; neighbours 1 O at 1.21 Å
O ×1 at 0.5492 0.5471 0.6815; neighbours 2 W at 1.81–1.99 Å
O ×1 at 0.0203 0.0345 0.1800; neighbours 2 W at 1.83–1.95 Å
O ×1 at 0.0481 0.0460 0.8186; neighbours 2 W at 1.81–1.99 Å
O ×1 at 0.5180 0.5326 0.3198; neighbours 2 W at 1.83–1.95 Å
O ×1 at 0.3963 0.5803 0.5061; neighbours 2 W at 1.82–2.00 Å
O ×1 at 0.8965 0.0806 0.9939; neighbours 2 W at 1.82–2.00 Å
O ×1 at 0.0664 0.8961 0.9973; neighbours 2 W at 1.81–2.00 Å
O ×1 at 0.5669 0.3964 0.5027; neighbours 2 W at 1.81–2.00 Å
>>>
(end of the data)
The past is history. The future is a mystery, but today is gift. That’s why we call it a present! If we dwell on the “What if’s” and the “If only’s” in life, it can paralyze us. It’s the little things we do today as moms that shape and guide our future. Little means as big a step as you are able—it doesn’t have to be big.
Start embracing the gift of the present and crush the overwhelm of being a mom—for good. How can you do this? You can read more about how I overcame being an overwhelmed mom.
5. God loves you always.
As a believer in Jesus Christ, God in His Word says that nothing can separate us from the love of God. He will always love you.
I know that as a mom, you probably struggle with the fact that you know you should be reading your bible every day. You want a deeper faith and when you miss your devotions, you probably experience distance in your relationship with God.
However, let me be clear. This isn’t a form of punishment related to “not doing” things for the sake of checking it off a list.
Reading your bible and praying fosters your relationship with God. When we don’t sit with Him, He isn’t angry. This is a wrong perspective of the Righteousness of God. He simply longs to sit with you. He told me that very thing once.
Striving for Perfection and Finding Grace
On that day when my friend missed our coffee date, my heart was so sad. In the quietness I heard a small whisper;
“Sonya, I get sad too, when you miss coffee with Me.”
God at that moment spoke to my heart and He extended grace to me. You see at the time I was so excited about getting up early to meet my friend—but I couldn’t remember the last time I had gotten up early to meet with the Lord.
And you know what? He wasn’t pointing it out to me. No, He was simply saying that He too wanted relationship with me. He missed me too.
You see God doesn’t want us to strive for perfection and He doesn’t demand perfection of us either. He simply longs for relationship with us—our hearts turned towards Him.
What if you took a moment today to say no to striving for perfection and meet with your Best Friend—the only Perfect Friend?
He’s waiting for you to just sit with Him—even if for just a moment. It’s not about checking off devotions—it’s about growing in relationship.
It’s the first step in becoming a healthy mom so that you can truly crush the overwhelm with confidence, feel energized by life, and be equipped to be the best mom ever.
Did God speak to your heart through these words? I would be honored if you would share your story. You never know—it might be what someone else needs to hear to walk more fully in His grace.